This continence awareness article is brought to you by continence.org.au.
It’s scary that Mums (including myself) now think that weeing a bit if we jump or go on a trampoline or just needing to go in a hurry – is normal.
Apparently it is not.
And this is what I found out when I was sent to a ‘Continence Physio’ – something I didn’t even know existed. So, I headed down to Noosa where I met with my Physio, Robyn.
I was a fair bit hesitant and seeing the physio because of the following concerns:
Was she going to stick something up my vagina?
I don’t want something shoved up there….
It’s an invasion of my personal space and I don’t know this person
Will I have to get my pants off?
Incontinence Aids are a million dollar industry now, will I be ‘guilted’ into buying something I can’t afford?
What if I have a real problem?
It is kinda embarrassing to admit that yes, I have ‘let go’ a bit of wee on occasion…..
and after all, I’m a woman, I’ve popped out a couple of kids…. It just happens… Right? Well… wrong!
I also thought that I had the pelvic floor exercise down pat. I was taught (incorrectly it seems) – that if you raise your eyebrows, you are doing in right. So I practise this a lot. Gah…
The Appointment
Robyn was just lovely. The first thing she did was go over the facts about incontinence in Australia…. frightening facts: I’ll list of few here:
- A study done in 2010 found that 4.8 million Australians (or more than a quarter of Australia’s population) aged 15 years and over are living with incontinence.
- Incontinence is more prevalent than asthma.
- Half the women in the community living with incontinence are under 50
Then we went over toilet habits – including no# 2’s. Even how you SIT on a toilet. How long you sit there. And a chart on how to rate your…poo. The result of which was that I needed to sit on the toilet with my tiptoes up – and drink more water – and eat more fibre…. Because the pelvic floor muscles don’t just control how you wee…. they control literally how you move……
Learning to Breathe Right
Before we even THINK about the vagina, she analysed how I breathed and how my chest moved whilst doing it. And the results were that I was a ‘shallow shoulder breather’ which is common in Mums. Because we carry all our stress in our neck and shoulders, so we tend to breathe really shallowly. She said this is why I’d get puffed running short distances, even though I’m relatively fit (that actually made a LOT of sense). She showed me how to take a breath that really reached down into the belly and out through the lungs… and it felt good……. You try breathing, and taking that breathe right down and out…… It is actually really relaxing.
Once I had that down pat, it was time to test the pelvic floor – EEKKKK!
I Had to Take My Pants Off!!!!
Yep. But I was really comfortable with Robyn by then. The rubber gloves went on, and I was covered in a sheet. She put one hand on my belly (just below my ribs) and two fingers on the top side of my vagina…. and then asked me to do my pelvic floor exercises like I have been doing them.
And I got a 1/5 score.That’s so bad…. I’m only just in my forties!
Then Robyn went through the ‘Slingshot’ method of doing pelvic floor exercises, using the new breathing technique. And my score went up to 2.5 first go! So yes, doing the exercises correctly, makes a true difference. And if you think the breathing things is just bullshit, she then did a scan so I could see my bladder on the screen, and doing the new technique with the breathing, I could physically SEE the pelvic floor doing it’s thang! It was epic!
Next Thing, I Had to Walk with Swag……
After that, I got dressed and we walked down to the gym. There she asked me to walk. So I did… But she wanted me to walk with ‘swag’… Walking with swag (putting your hips into it) feels a bit odd, almost like I’m trying to be sexy (and that I’m not!)….. and yes I kinda felt like a tool. That is something I need to practise. But Robyn explained that walking with ‘swag’ used all those pelvic floor muscles and it is actually a great way to walk using all your muscles to pull in your stomach (yay) and exercise EVERYTHING at the same time.
My Verdict!
Every woman should do this. What I learned about my own body and how to optimise EVERYTHING without having to buy a specialised product is fantastic. Every woman should know how to do these exercises the right way…… I practise whenever I think of it… and I’ve noticed a huge difference in just a few days. And yes, when I need to go to the toilet urgently (Urge Incontinence) – it is still a tiny leak, but it isn’t as bad already, and I can’t wait to see where I will be in another week or two – just by doing this the right way.
Where to Find a Continence Physio?

Request.
Count the lines further on that hold "C1O".

Material.
~~~
Calculated bond strengths (gas phase, 298.15 K, ±0.5 kcal/mol)

**CC(=O)OC1CC(C=O)C(=O)O1**

{"bond": "C-C", "radicals_formed": "CC(=O)OC1C[CH]C(=O)O1 + formyl radical, [CH]=O", "bond_dissociation_enthalpy_kcal_per_mol": 77.6}
{"bond": "C-H", "radicals_formed": "CC(=O)OC1C[C](C=O)C(=O)O1 + hydrogen atom, [H]", "bond_dissociation_enthalpy_kcal_per_mol": 88.8}
{"bond": "C-O", "radicals_formed": "CC([O])=O + O=CC1C[CH]OC1=O", "bond_dissociation_enthalpy_kcal_per_mol": 91.6}
{"bond": "C-H", "radicals_formed": "CC(=O)OC1CC([C]=O)C(=O)O1 + hydrogen atom, [H]", "bond_dissociation_enthalpy_kcal_per_mol": 92.1}
{"bond": "C-C", "radicals_formed": "methyl radical, [CH3] + O=[C]OC1CC(C=O)C(=O)O1", "bond_dissociation_enthalpy_kcal_per_mol": 94.9}
{"bond": "C-O", "radicals_formed": "acetyl radical, C[C]=O + [O]C1CC(C=O)C(=O)O1", "bond_dissociation_enthalpy_kcal_per_mol": 98.1}
{"bond": "C-H", "radicals_formed": "[CH2]C(=O)OC1CC(C=O)C(=O)O1 + hydrogen atom, [H]", "bond_dissociation_enthalpy_kcal_per_mol": 98.6}
{"bond": "C-H", "radicals_formed": "CC(=O)OC1[CH]C(C=O)C(=O)O1 + hydrogen atom, [H]", "bond_dissociation_enthalpy_kcal_per_mol": 100.3}
{"bond": "C-H", "radicals_formed": "CC(=O)O[C]1CC(C=O)C(=O)O1 + hydrogen atom, [H]", "bond_dissociation_enthalpy_kcal_per_mol": 101.0}

**CC(=O)OC1CC(C=O)OC1=O**

{"bond": "C-C", "radicals_formed": "CC(=O)OC1C[CH]OC1=O + formyl radical, [CH]=O", "bond_dissociation_enthalpy_kcal_per_mol": 80.6}
{"bond": "C-O", "radicals_formed": "CC([O])=O + O=CC1C[CH]C(=O)O1", "bond_dissociation_enthalpy_kcal_per_mol": 81.6}
{"bond": "C-H", "radicals_formed": "CC(=O)OC1C[C](C=O)OC1=O + hydrogen atom, [H]", "bond_dissociation_enthalpy_kcal_per_mol": 84.8}
{"bond": "C-H", "radicals_formed": "CC(=O)OC1CC([C]=O)OC1=O + hydrogen atom, [H]", "bond_dissociation_enthalpy_kcal_per_mol": 91.8}
{"bond": "C-H", "radicals_formed": "CC(=O)O[C]1CC(C=O)OC1=O + hydrogen atom, [H]", "bond_dissociation_enthalpy_kcal_per_mol": 93.7}
{"bond": "C-C", "radicals_formed": "methyl radical, [CH3] + O=[C]OC1CC(C=O)OC1=O", "bond_dissociation_enthalpy_kcal_per_mol": 98.0}
{"bond": "C-H", "radicals_formed": "CC(=O)OC1[CH]C(C=O)OC1=O + hydrogen atom, [H]", "bond_dissociation_enthalpy_kcal_per_mol": 98.4}
{"bond": "C-H", "radicals_formed": "[CH2]C(=O)OC1CC(C=O)OC1=O + hydrogen atom, [H]", "bond_dissociation_enthalpy_kcal_per_mol": 99.9}
{"bond": "C-O", "radicals_formed": "acetyl radical, C[C]=O + [O]C1CC(C=O)OC1=O", "bond_dissociation_enthalpy_kcal_per_mol": 100.2}

**CC(=O)OC1CC(F)C(=O)O1**

{"bond": "C-O", "radicals_formed": "CC([O])=O + O=C1O[CH]CC1F", "bond_dissociation_enthalpy_kcal_per_mol": 91.3}
{"bond": "C-H", "radicals_formed": "CC(=O)OC1C[C](F)C(=O)O1 + hydrogen atom, [H]", "bond_dissociation_enthalpy_kcal_per_mol": 93.7}
{"bond": "C-C", "radicals_formed": "methyl radical, [CH3] + O=[C]OC1CC(F)C(=O)O1", "bond_dissociation_enthalpy_kcal_per_mol": 95.1}
{"bond": "C-O", "radicals_formed": "acetyl radical, C[C]=O + [O]C1CC(F)C(=O)O1", "bond_dissociation_enthalpy_kcal_per_mol": 98.0}
{"bond": "C-H", "radicals_formed": "[CH2]C(=O)OC1CC(F)C(=O)O1 + hydrogen atom, [H]", "bond_dissociation_enthalpy_kcal_per_mol": 99.0}
{"bond": "C-H", "radicals_formed": "CC(=O)O[C]1CC(F)C(=O)O1 + hydrogen atom, [H]", "bond_dissociation_enthalpy_kcal_per_mol": 100.7}
{"bond": "C-H", "radicals_formed": "CC(=O)OC1[CH]C(F)C(=O)O1 + hydrogen atom, [H]", "bond_dissociation_enthalpy_kcal_per_mol": 100.8}
~~~

Reply.
1